**Material**
~~~
Crystal structures (computed, ±0.05 eV/atom)

### Pr3Si
Space group P6_3/mmc (No. 194), 8 atoms in the conventional cell
Cell: a = 6.794 Å, c = 5.185 Å
Pr ×6 at 0.1803 0.3606 0.2500
Si ×2 at 0.3333 0.6667 0.7500
Volume 103.6 Å³ per formula unit, formation energy -0.336 eV/atom

---

### Lu4Rh7Ge6
Space group Im-3m (No. 229), 34 atoms in the conventional cell
Cell: a = 8.209 Å
Lu ×8 at 0.2500 0.7500 0.2500
Ge ×12 at 0.5000 0.5000 0.1820
Rh ×12 at 0.0000 0.5000 0.2500
Rh ×2 at 0.0000 0.0000 0.0000
Volume 276.6 Å³ per formula unit, formation energy -1.022 eV/atom

---

### Al4H12C15O31
Space group Im-3 (No. 204), 124 atoms in the conventional cell
Cell: a = 11.253 Å
Al ×8 at 0.7500 0.2500 0.7500
H ×24 at 0.0000 0.7866 0.3231
C ×24 at 0.5000 0.2362 0.7404
C ×6 at 0.5000 0.0000 0.0000
O ×48 at 0.5976 0.2082 0.6940
O ×12 at 0.5000 0.0000 0.8969
O ×2 at 0.5000 0.5000 0.5000
Volume 712.6 Å³ per formula unit, formation energy -1.400 eV/atom

---

### LaNi9Ge4
Space group I4/mcm (No. 140), 56 atoms in the conventional cell
Cell: a = 7.935 Å, c = 11.730 Å
La ×4 at 0.5000 0.5000 0.2500
Ni ×16 at 0.2044 0.0682 0.0000
Ni ×16 at 0.6242 0.1242 0.3186
Ni ×4 at 0.0000 0.5000 0.5000
Ge ×16 at 0.1735 0.6735 0.3784
Volume 184.6 Å³ per formula unit, formation energy -0.467 eV/atom

---

### Tm6V4Al43
Space group P6_3/mcm (No. 193), 106 atoms in the conventional cell
Cell: a = 10.880 Å, c = 17.530 Å
Tm ×12 at 0.0000 0.4701 0.0958
Al ×12 at 0.5963 0.4509 0.2500
Al ×12 at 0.0000 0.8436 0.6153
Al ×12 at 0.4941 0.2470 0.0000
Al ×6 at 0.0000 0.8535 0.2500
Al ×8 at 0.6667 0.3333 0.1262
Al ×12 at 0.0000 0.7464 0.0294
Al ×24 at 0.3933 0.2342 0.1637
V ×2 at 0.0000 0.0000 0.0000
V ×6 at 0.0000 0.2687 0.2500
Volume 898.5 Å³ per formula unit, formation energy -0.327 eV/atom

---

### AgMgAsO5
Space group P2_12_12_1 (No. 19), 32 atoms in the conventional cell
Cell: a = 5.662 Å, b = 7.924 Å, c = 9.109 Å
Mg ×4 at 0.5746 0.7972 0.6460
Ag ×4 at 0.7355 0.7495 0.0017
As ×4 at 0.9268 0.0806 0.8225
O ×4 at 0.9870 0.9287 0.9577
O ×4 at 0.7720 0.2215 0.9239
O ×4 at 0.1897 0.1439 0.7665
O ×4 at 0.7710 0.0048 0.6855
O ×4 at 0.4844 0.8463 0.8746
Volume 102.2 Å³ per formula unit, formation energy -1.347 eV/atom

-----

Crystal structure (computed, from a machine-learned potential, ±1.2 kcal/mol per atom)

C2H8Br2N4S2Se
Space group P2_1/c (No. 14), 76 atoms in the conventional cell
Cell: a = 8.157 Å, b = 16.606 Å, c = 8.803 Å, β = 116.07 °
H ×4 at 0.2467 0.6072 0.0344; neighbours 1 N at 1.02 Å
H ×4 at 0.2930 0.5089 0.9965; neighbours 1 N at 1.01 Å
H ×4 at 0.2334 0.6362 0.2968; neighbours 1 N at 1.02 Å
H ×4 at 0.2593 0.5562 0.4331; neighbours 1 N at 1.02 Å
H ×4 at 0.0714 0.1051 0.0029; neighbours 1 N at 1.03 Å
H ×4 at 0.9614 0.1910 0.0114; neighbours 1 N at 1.05 Å
H ×4 at 0.3569 0.1259 0.1816; neighbours 1 N at 1.03 Å
H ×4 at 0.9801 0.1701 0.8364; neighbours 1 N at 1.04 Å
C ×4 at 0.2768 0.5258 0.2176; neighbours 2 N at 1.31 Å, 1 S at 1.77 Å
C ×4 at 0.2221 0.2105 0.0373; neighbours 2 N at 1.25–1.47 Å, 1 S at 1.78 Å
Se ×4 at 0.4348 0.3697 0.1296; neighbours 2 S at 2.20 Å
S ×4 at 0.3235 0.4256 0.2910; neighbours 1 C at 1.77 Å, 1 Se at 2.20 Å
S ×4 at 0.1878 0.3083 0.9466; neighbours 1 C at 1.78 Å, 1 Se at 2.20 Å
Br ×4 at 0.7678 0.4929 0.3192
Br ×4 at 0.7916 0.2679 0.0872
N ×4 at 0.2700 0.5484 0.0727; neighbours 2 H at 1.01 Å, 1 C at 1.31 Å
N ×4 at 0.2497 0.5759 0.3200; neighbours 2 H at 1.02 Å, 1 C at 1.31 Å
N ×4 at 0.0495 0.1650 0.9673; neighbours 3 H at 1.03 Å, 1 C at 1.47 Å
~~~

**Request**
Count the lines further up that hold "structures".

**Reply**
1